9 minute read
Workshops highlight the critical success factors for effective dairy calf rearing
Calf rearers across Wynnstay’s trading area now have an improved understanding of the important nutrition, health and hygiene practices so necessary for calves to hit optimum development and growth targets.
Thanks to a series of interactive workshops held earlier this year – organised by the Wynnstay Calf & Youngstock Team which involved a mix of classroom-based discussion and practical on-farm demonstrations – attending farmers left better equipped to improve their dairy calf rearing operations and realise the full performance potential of youngstock entering the adult milking herd.
“Whenever we get farmers together to talk about calf rearing, there is always an appetite for information exchange. Everybody participated enthusiastically and I’m sure they all went away eager to make at least one change at home,” says Jessica Yeomans from Wynnstay.
A member of the Wynnstay team opened each workshop by highlighting the crucial importance of ensuring newborn calves receive an adequate intake of good quality colostrum, either via a teat or by stomach tubing.
“Timing is everything. As soon as a dairy calf is born, whenever possible, try to harvest the colostrum quickly from the dam so that it can be fed to the newborn calf. This is where many farms struggle. Once you have obtained the colostrum, test its quality using a refractometer or colostrometer to ensure it is good enough to feed to the calf. If it’s not, draw on your stored colostrum that does make the quality grade,” says Jessica. The quantity of colostrum fed is also vital, and the aim should always be to make sure a newborn calf receives at least 10% of its birthweight in colostrum within the first few hours of life.
“Calves are born without the antibodies that are essential to prevent disease and colostrum is the sole source of these antibodies. Calves need a first feed of three litres within two hours of birth, followed by another similar sized feed within 6-12 hours of birth,” she says.
Asking your vet to blood test calves within a week of birth can also help to indicate whether they have received adequate colostrum.
Wynnstay calf specialist Jessica Yeomans explains how to use a simple weigh tape to measure calf growth rates. When it comes to managing the impact of disease, vet Mark Hickinson says that vaccination programmes, good hygiene and husbandry will often tip the health balance in a calf’s favour.
Follow the heifer roadmap
Volac representatives highlighted the company’s heifer roadmap, explaining the nutrition dairy calves require to be able to calve down at 24 months of age in a ‘fit not fat’ condition, as well as being primed to achieve their genetic milking performance potential.
“Heifers need to be growing at an average rate of 800g per day to produce their first calf at 24 months of age. Any growth setback due to inadequate nutrition or disease will impair optimum development efficiency and delay this recommended first calving age target,” says Volac’s global technical manager Ian Watson.
He stresses though that ‘not all growth is the same’, pointing out that with optimum nutrition calves will grow quickly and cost-effectively during early life, whilst also laying down important udder tissue during this period. “Milk replacer may look expensive on a per tonne basis, but the latest performance-formulated products based on high quality ingredients will payback handsomely if you feed your growing calves enough.”
Mr Watson explains that 750g per day of growth can only be achieved if pre-weaned calves receive at least 750g of milk powder per day, with ad-lib starter feed and fresh water always in front of them too.
“A 45kg calf needs 350g of milk powder just for maintenance (digestion, immune system function and keeping warm). Growth is only achieved when you feed a performanceformulated milk replacer above this level,” he says.
Pasted in at this point: calculated results
'''
# Relaxed crystal structures (calculated, ±0.03 eV per atom)

CuN3O3
Space group P1 (No. 1), 28 atoms in the conventional cell
Cell: a = 4.828 Å, b = 7.974 Å, c = 10.698 Å, α = 86.02 °, β = 80.43 °, γ = 85.24 °
Cu ×1 at 0.5589 0.1189 0.8579; neighbours 1 N at 1.88 Å, 3 O at 2.01–2.47 Å
Cu ×1 at 0.1905 0.6434 0.6823; neighbours 1 N at 1.89 Å, 3 O at 1.98–2.28 Å
Cu ×1 at 0.8985 0.9415 0.1040; neighbours 1 N at 1.91 Å, 3 O at 2.01–2.37 Å
Cu ×1 at 0.4107 0.5146 0.4059; neighbours 1 N at 1.90 Å, 2 O at 1.99–2.03 Å
N ×1 at 0.8858 0.3645 0.9585; neighbours 1 N at 1.10 Å
N ×1 at 0.7089 0.7529 0.0712; neighbours 1 N at 1.10 Å, 1 Cu at 1.91 Å
N ×1 at 0.6889 0.1711 0.4542; neighbours 1 N at 1.10 Å
N ×1 at 0.2151 0.9501 0.5051; neighbours 1 N at 1.10 Å
N ×1 at 0.2059 0.2913 0.6974; neighbours 3 O at 1.22–1.27 Å
N ×1 at 0.9084 0.6905 0.3413; neighbours 3 O at 1.23–1.26 Å
N ×1 at 0.3314 0.1172 0.1578; neighbours 3 O at 1.22–1.30 Å
N ×1 at 0.6301 0.7749 0.7955; neighbours 3 O at 1.24–1.26 Å
N ×1 at 0.2183 0.8326 0.5653; neighbours 1 N at 1.10 Å, 1 Cu at 1.89 Å
N ×1 at 0.5863 0.2964 0.4356; neighbours 1 N at 1.10 Å, 1 Cu at 1.90 Å
N ×1 at 0.5641 0.6538 0.0696; neighbours 1 N at 1.10 Å
N ×1 at 0.7533 0.2780 0.9237; neighbours 1 N at 1.10 Å, 1 Cu at 1.88 Å
O ×1 at 0.3341 0.4116 0.7274; neighbours 1 N at 1.27 Å, 1 Cu at 1.98 Å
O ×1 at 0.0009 0.5670 0.4067; neighbours 1 N at 1.26 Å, 1 Cu at 1.99 Å
O ×1 at 0.2805 0.0343 0.0650; neighbours 1 N at 1.30 Å, 2 Cu at 2.01–2.47 Å
O ×1 at 0.7721 0.8959 0.8098; neighbours 1 N at 1.26 Å, 1 Cu at 2.03 Å
O ×1 at 0.7560 0.6422 0.7523; neighbours 1 N at 1.25 Å, 1 Cu at 2.11 Å
O ×1 at 0.1390 0.1881 0.2275; neighbours 1 N at 1.22 Å
O ×1 at 0.5831 0.1229 0.1717; neighbours 1 N at 1.25 Å, 1 Cu at 2.09 Å
O ×1 at 0.6463 0.7112 0.3419; neighbours 1 N at 1.26 Å, 1 Cu at 2.03 Å
O ×1 at 0.3695 0.7864 0.8240; neighbours 1 N at 1.24 Å, 1 Cu at 2.28 Å
O ×1 at 0.2648 0.1448 0.7439; neighbours 1 N at 1.27 Å, 1 Cu at 2.01 Å
O ×1 at 0.0313 0.3151 0.6263; neighbours 1 N at 1.22 Å
O ×1 at 0.0674 0.7890 0.2781; neighbours 1 N at 1.23 Å, 1 Cu at 2.37 Å
Volume 101.0 Å³ per formula unit, formation energy -1.38 eV per formula unit

Ca2CoWO6
Space group R3 (No. 146), 30 atoms in the conventional cell
Cell: a = 5.503 Å, c = 13.318 Å
Ca ×3 at 0.3333 0.6667 0.9291; neighbours 9 O at 2.31–2.90 Å
Ca ×3 at 0.3333 0.6667 0.4308; neighbours 9 O at 2.33–2.98 Å
Co ×3 at 0.3333 0.6667 0.1708; neighbours 6 O at 2.05–2.09 Å
W ×3 at 0.6667 0.3333 0.3360; neighbours 6 O at 1.90–1.93 Å
O ×9 at 0.6791 0.7601 0.0802; neighbours 1 W at 1.90 Å, 1 Co at 2.09 Å, 3 Ca at 2.33–2.90 Å
O ×9 at 0.9782 0.5714 0.2502; neighbours 1 W at 1.93 Å, 1 Co at 2.05 Å, 3 Ca at 2.31–2.98 Å
Volume 116.4 Å³ per formula unit, formation energy -26.17 eV per formula unit

Na4HfTiSi3O12
Space group P3 (No. 143), 126 atoms in the conventional cell
Cell: a = 9.019 Å, c = 21.641 Å
Na ×3 at 0.6299 0.0002 0.2527; neighbours 6 O at 2.42–2.54 Å
Na ×3 at 0.6326 0.6284 0.7437; neighbours 7 O at 2.43–3.03 Å
Na ×3 at 0.2942 0.3325 0.5813; neighbours 7 O at 2.45–3.02 Å
Na ×3 at 0.2979 0.9689 0.0864; neighbours 8 O at 2.46–3.04 Å
Na ×3 at 0.9667 0.6668 0.9153; neighbours 7 O at 2.47–3.05 Å
Na ×3 at 0.9633 0.2962 0.4205; neighbours 8 O at 2.46–3.05 Å
Na ×1 at 0.0000 0.0000 0.5007; neighbours 6 O at 2.38 Å
Na ×1 at 0.0000 0.0000 0.0021; neighbours 6 O at 2.42–2.46 Å
Na ×1 at 0.6667 0.3333 0.8295; neighbours 6 O at 2.43–2.44 Å
Na ×1 at 0.6667 0.3333 0.3388; neighbours 6 O at 2.38–2.43 Å
'''
(end of the data)
The good, the bad and the ugly
The Wynnstay Calf & Youngstock Team work very closely with farm vet practices and at the workshops local practitioners highlighted the key disease threats that calves face on a daily basis, as well as the poor husbandry and hygiene practices that can promote problems on any calf unit.
“We advise any farmer rearing calves to monitor growth rates and set a mortality target. Once you have done this be honest about your performance against your targets. Remember, if you don’t measure where you are, you can’t manage your business effectively,” says vet Mark Hickinson from Horizon Dairy Vets, who attended one of the events held in Shropshire.
“Asking your vet to carry out post-mortems and doing your own calf-side assessments – for example, using faecal sample diagnostic kits – can help you to identify the presence of some of the most common infectious scour organisms. You can then put in place an appropriate disease management plan, which may involve vaccination programmes, to mitigate the impact of any disease threats on your calf rearing operation.” He stresses that many of the organisms that cause debilitating calf disease problems – such as viruses, bacteria like salmonella and E. coli, and parasites – will thrive in dirty calf accommodation and on soiled feed and water feeding equipment.
“Maintaining a high hygiene status is essential if you want to rear healthy calves that grow well. Good hygiene practices along with a sound colostrum feeding protocol in early life – as well as rearing environment improvements and vaccination, where appropriate, to boost a calf’s immune system – will all help to tip the balance in the animal’s favour and make a calf less likely to succumb to any disease challenge,” he says.
Members of Wynnstay Calf & Youngstock Team, including Millie Hendy (left) and Jessica Yeomans (right), are keen to help local cattle farmers improve their calf rearing operations.
For further information contact the Wynnstay Calf & Youngstock Team www.wynnstay.co.uk/calf_and_youngstock_team
Jess Yeomans
Calf & Youngstock Specialist Shropshire, Cheshire, Staffordshire & N. Wales
m: 07990 584740 e: jess.charlton@wynnstay.co.uk @charltoncalf1
Colostrum is a concentrated source of nutrients, which includes fats, proteins, Immunoglobulins such as Immunoglobulin G (IgG), carbohydrates, vitamins and minerals. Ensuring that a newborn calf gets the correct amount of good quality colostrum as soon as possible after birth is paramount to produce a healthy calf.
Measuring colostrum quality
The use of a colostrometer or refractometer to measure the amount of immunoglobulins within the colostrum is essential to make sure that the calf receives enough passive immunity from its mother.
In some cases, very high yielding fresh cows producing a lot of milk produce less quality colostrum, however, if everything is done environmentally and nutritionally to prepare for this, it shouldn’t be the case. There are lots of things we can do to ensure high quality and high quantity of colostrum is produced from every cow all year round. ‘High Quality Colostrum’ can be defi ned as having at least 50 g/L IgG. This should ideally be farm specifi c in regard to the diseases that calves are likely to be exposed to. It should also be clean with a low bacterial count and free from any pathogens that can be transferred within it.
Colostrum production
The process of colostrum production in the udder begins several weeks before calving and stops abruptly when the calf is born. During this time, large amounts of IgG and other immune factors are selectively transferred from the bloodstream of the cow into colostrum. This starts approximately fi ve weeks prior to calving and is maximised in the last two weeks before calving (Maunsell, 2014), when a cow is in the close-up dry cow group. So, the way that the dry cow is managed can greatly impact the quality of colostrum produced. When thinking about the environmental impact the dry period has on colostrum, stress is one of the biggest factors. Stocking rate, feed availability, temperature, group changes, all have an impact on oxidative stress in the cow, which impacts immunity and possibly the quality of
colostrum produced.
Selenium and vitamin E are involved in immune function and may infl uence colostrum quality when they are defi cient. Cows fed a pre-partum diet defi cient in selenium and vitamin E produce less colostrum and lower total mass of colostral IgG than cows fed the same diet but supplemented with injections of vitamin E and selenium (Lacetera et al., 1996). It is important to supply adequate vitamins and minerals in the dry period, either through bolus, buckets, or tmr minerals, and consider if your cows get enough year round: speak to your Wynnstay Dairy Specialist regarding a review of your dry cow approach. Wynnstay’s Premier Dry Cow minerals contain optimum levels of vitamins and minerals, and contain IntelliBond ® Copper which have been shown to have less impact on vitamin E activity over time than traditional sulphates, so more being available to the cow in times of need (Figure 1).
(Figure 1). Vitamin E loss in feed following the addition of inorganic copper sulphate versus IntelliBond ® C in comparison to no additional copper.
Finally, another consideration for feeding the transition cow would be protein level. Inadequate metabolizable protein in the transition cow diet 3-4 weeks pre-calving may have an eff ect on the quantity of good colostrum produced. Make sure there are adequate levels, aiming for >1,200g MP in the close-up cow diet.
In conclusion, a few key points that should be taken into consideration:
1. Transfer of antibodies (especially IgG) from the blood of the cow into colostrum starts about fi ve weeks prior to calving: if colostrum is poor, look back at what happened in that cow’s dry period.
2. The older the cow, the better the colostrum – but there’s lots of individual variation! On average, fi rst-calf heifer colostrum is lower in volume and IgG concentration than that from older cows. However, many heifers produce very good quality colostrum. Don’t automatically discard heifer colostrum!
3. Colostrum should be tested and only discarded if it is: low quality, bloody, from sick cows, from cows with clinical mastitis, or from cows that are known to be infected with chronic diseases such as Johne’s disease or Mycoplasma.
4. Environmental stressors, such as heat stress, may reduce the quality of colostrum, especially in heifers.
5. Dry period length should be at least 3-4 weeks to maximize colostrum quality with adequate vitamins, minerals and protein level in the diet.
Bethany May
Dairy Specialist - North Wales
m: 07771 740857 e: bethany.may@wynnstay.co.uk